'''
Crystal structures (computed, from a machine-learned potential, ±0.07 eV/atom)

### Cs2KNdBr6
Space group Fm-3m (No. 225), 40 atoms in the conventional cell
Cell: a = 11.769 Å
Cs ×8 at 0.2500 0.7500 0.7500; neighbours 12 Br at 4.16 Å
K ×4 at 0.0000 0.0000 0.0000; neighbours 6 Br at 3.05 Å
Nd ×4 at 0.0000 0.0000 0.5000; neighbours 6 Br at 2.83 Å
Br ×24 at 0.7406 0.5000 0.5000; neighbours 1 Nd at 2.83 Å, 1 K at 3.05 Å, 4 Cs at 4.16 Å
Volume 407.6 Å³ per formula unit, formation energy -2.105 eV/atom

### FeNb3Se6
Space group P6_322 (No. 182), 20 atoms in the conventional cell
Cell: a = 5.990 Å, c = 12.727 Å
Nb ×2 at 0.0000 0.0000 0.0000; neighbours 6 Se at 2.58 Å
Nb ×4 at 0.6667 0.3333 0.5010; neighbours 6 Se at 2.59–2.62 Å
Fe ×2 at 0.6667 0.3333 0.7500; neighbours 6 Se at 2.54 Å
Se ×12 at 0.3264 0.9926 0.8693; neighbours 1 Fe at 2.54 Å, 3 Nb at 2.58–2.62 Å
Volume 197.7 Å³ per formula unit, formation energy -0.938 eV/atom

### CaNi2O4
Space group I4_1/a (No. 88), 28 atoms in the conventional cell, origin choice 2
Cell: a = 6.601 Å, c = 6.803 Å
Ca ×4 at 0.0000 0.2500 0.6250; neighbours 8 O at 2.21–2.73 Å
Ni ×8 at 0.7500 0.7500 0.7500; neighbours 6 O at 1.88–2.22 Å
O ×16 at 0.6854 0.7192 0.4827; neighbours 3 Ni at 1.88–2.22 Å, 2 Ca at 2.21–2.73 Å
Volume 74.1 Å³ per formula unit, formation energy -1.648 eV/atom

### ScU3Sb5
Space group P6_3/mcm (No. 193), 18 atoms in the conventional cell
Cell: a = 9.221 Å, c = 6.174 Å
Sc ×2 at 0.0000 0.0000 0.5000; neighbours 6 Sb at 2.91 Å, 2 Sc at 3.09 Å, 6 U at 3.87 Å
U ×6 at 0.0000 0.6147 0.2500; neighbours 9 Sb at 3.15–3.27 Å, 6 U at 3.74–4.71 Å, 2 Sc at 3.87 Å
Sb ×4 at 0.3333 0.6667 0.0000; neighbours 2 Sb at 3.09 Å, 6 U at 3.25 Å
Sb ×6 at 0.0000 0.2680 0.2500; neighbours 2 Sc at 2.91 Å, 5 U at 3.15–3.27 Å
Volume 227.3 Å³ per formula unit, formation energy -0.791 eV/atom

### ScBP2O10
Space group P6_122 (No. 178), 84 atoms in the conventional cell
Cell: a = 9.377 Å, c = 15.763 Å
Sc ×6 at 0.8919 0.4459 0.0833; neighbours 6 O at 1.98–2.42 Å
B ×6 at 0.3126 0.1563 0.0833; neighbours 4 O at 1.46 Å
P ×12 at 0.3852 0.1738 0.9161; neighbours 4 O at 1.51–1.55 Å
O ×12 at 0.1844 0.7592 0.8455; neighbours 1 B at 1.47 Å, 1 P at 1.55 Å
O ×12 at 0.2195 0.0177 0.8992; neighbours 1 B at 1.46 Å, 1 P at 1.53 Å
O ×12 at 0.3678 0.3199 0.8892; neighbours 1 P at 1.52 Å, 1 Sc at 1.98 Å
O ×12 at 0.1657 0.6873 0.2857; neighbours 1 Sc at 2.42 Å
O ×12 at 0.5232 0.1701 0.8683; neighbours 1 P at 1.51 Å, 1 Sc at 2.02 Å
Volume 200.0 Å³ per formula unit, formation energy -2.111 eV/atom

### RbPdAlF6
Space group Pnma (No. 62), 36 atoms in the conventional cell
Cell: a = 7.206 Å, b = 7.074 Å, c = 10.017 Å
Rb ×4 at 0.4725 0.2500 0.6303; neighbours 12 F at 2.76–3.57 Å
Al ×4 at 0.5000 0.0000 0.0000; neighbours 6 F at 1.79 Å
Pd ×4 at 0.2108 0.7500 0.7647; neighbours 6 F at 2.11–2.20 Å
F ×8 at 0.7872 0.5366 0.5892; neighbours 1 Al at 1.79 Å, 1 Pd at 2.17 Å, 2 Rb at 3.07–3.26 Å
F ×8 at 0.6251 0.0043 0.8456; neighbours 1 Al at 1.79 Å, 1 Pd at 2.20 Å, 2 Rb at 2.98–3.06 Å
F ×4 at 0.9493 0.7500 0.8602; neighbours 2 Pd at 2.11 Å, 3 Rb at 2.76–3.54 Å
F ×4 at 0.0382 0.7500 0.4871; neighbours 2 Al at 1.79 Å, 1 Rb at 3.57 Å
Volume 127.7 Å³ per formula unit, formation energy -2.890 eV/atom

### Tm4RhIn
Space group F-43m (No. 216), 96 atoms in the conventional cell
Cell: a = 13.354 Å
Tm ×24 at 0.0621 0.2500 0.7500; neighbours 2 In at 3.17 Å, 10 Tm at 3.40–3.55 Å, 2 Rh at 3.40 Å
'''

One line above contains "### RbPdAlF6". Quote it in full.

### RbPdAlF6